7,500 bird deaths at gas plant unusual, expert says
Smithsonian scientist suggests future Canaport LNG environmental assessments consider flare impact

A research scientist with the Smithsonian Migratory Bird Center in Washington says he's never heard of flaring at a natural gas facility killing thousands of migratory birds before.
Peter Marra was responding to the deaths of an estimated 7,500 migrating songbirds at a gas plant in Saint John over the weekend.
It appears the birds flew into the gas flare, which towers 30 metres above the liquefied natural gas receiving and regasification terminal, some time between Friday night and Saturday morning, officials have said.
Marra says it's not surprising the Canaport LNG terminal's previous environmental impact assessments do not appear to have considered the impact of the flare on birds.
"I'm a person who really thinks about a lot of the threats that migratory birds face — cats, buildings, wind turbines — and I hadn't thought about the flaring that occurs at these natural gas facilities," he said.
While it is probably something we need to go back and re-evaluate, I'm guessing that it was a natural oversight, unfortunately.- Peter Marra, Smithsonian Migratory Bird Center
"So, while it is probably something we need to go back and re-evaluate, I'm guessing that it was a natural oversight, unfortunately."
New Brunswick Department of Environment officials have declined to comment and referred all inquiries to federal officials.
The Canadian Wildlife Service is responsible for enforcing the Migratory Bird Act. Calls to the agency were responded to by an email from Environment Canada, stating it is "committed to the conservation and protection of migratory birds."
Environment Canada is aware of the incident, the statement said.

"Wildlife officials and enforcement officers are on site assessing the situation. As this is currently under investigation it would be inappropriate to comment further at this time," it said.
The Canadian Wildlife Service and the Atlantic Wildlife Institute are expected to make recommendations to prevent similar incidents.
Marra suggests limiting the flare to daylight hours might help.
Flaring is part of the standard operation at the east side plant, owned by Repsol and Irving Oil Ltd., and is designed as a safety release system. It is used to maintain normal operating pressure by burning off small amounts of excess natural gas.
Impact on bird populations
Pasted in at this point: calculated results
/*
# Crystal structure (computed, ±0.03 eV per atom)

### K5Ti3F14
Space group C2/c (No. 15), 88 atoms in the conventional cell
Cell: a = 10.920 Å, b = 10.918 Å, c = 11.517 Å, β = 90.10 °
K ×4 at 0.0000 0.2175 0.2500; neighbours 8 F at 2.54–3.08 Å
K ×8 at 0.2166 0.5008 0.2478; neighbours 8 F at 2.54–3.12 Å
K ×4 at 0.5000 0.2844 0.2500; neighbours 8 F at 2.55–3.11 Å
K ×4 at 0.2500 0.2500 0.0000; neighbours 8 F at 2.79–2.87 Å
Ti ×4 at 0.5000 0.0000 0.5000; neighbours 6 F at 1.93–2.02 Å
Ti ×4 at 0.5000 0.5000 0.5000; neighbours 6 F at 1.93–2.02 Å
Ti ×4 at 0.2500 0.2500 0.5000; neighbours 6 F at 1.92–2.00 Å
F ×8 at 0.9299 0.3863 0.3862; neighbours 1 Ti at 1.96 Å, 3 K at 2.54–2.79 Å
F ×8 at 0.5656 0.1091 0.3839; neighbours 1 Ti at 1.93 Å, 3 K at 2.56–2.86 Å
F ×8 at 0.1131 0.9292 0.3866; neighbours 1 Ti at 1.96 Å, 3 K at 2.54–2.79 Å
F ×8 at 0.3904 0.5650 0.3835; neighbours 1 Ti at 1.93 Å, 3 K at 2.55–2.87 Å
F ×8 at 0.7509 0.2504 0.8336; neighbours 1 Ti at 1.92 Å, 4 K at 2.90–2.94 Å
F ×8 at 0.1622 0.5893 0.9995; neighbours 2 Ti at 2.00–2.02 Å, 2 K at 3.07–3.12 Å
F ×8 at 0.5894 0.3378 0.9987; neighbours 2 Ti at 2.00–2.02 Å, 2 K at 3.08–3.11 Å
Volume 343.3 Å³ per formula unit, formation energy -75.23 eV per formula unit

---

# Crystal structures (±0.05 eV/atom)

Ba2ZrSnO6
Space group Fm-3m (No. 225), 40 atoms in the conventional cell
Cell: a = 8.278 Å
Ba ×8 at 0.2500 0.7500 0.2500; neighbours 12 O at 2.93 Å
Zr ×4 at 0.0000 0.0000 0.0000; neighbours 6 O at 2.08 Å
Sn ×4 at 0.5000 0.5000 0.5000; neighbours 6 O at 2.06 Å
O ×24 at 0.0000 0.0000 0.7484; neighbours 1 Sn at 2.06 Å, 1 Zr at 2.08 Å, 4 Ba at 2.93 Å
Volume 141.8 Å³ per formula unit, formation energy -3.165 eV/atom

NaLi3H8N4
Space group I-4 (No. 82), 32 atoms in the conventional cell
Cell: a = 4.985 Å, c = 11.400 Å
Na ×2 at 0.5000 0.5000 0.5000; neighbours 4 N at 2.46 Å
Li ×2 at 0.0000 0.5000 0.2500; neighbours 4 N at 2.04 Å
Li ×4 at 0.5000 0.5000 0.2612; neighbours 4 N at 2.07–2.16 Å
H ×8 at 0.6754 0.9236 0.3609; neighbours 1 N at 1.02 Å
H ×8 at 0.9023 0.7445 0.4196; neighbours 1 N at 1.02 Å
N ×8 at 0.7671 0.7421 0.3522; neighbours 2 H at 1.02 Å, 3 Li at 2.04–2.16 Å, 1 Na at 2.46 Å
Volume 141.7 Å³ per formula unit, formation energy -0.501 eV/atom

BaVO3
Space group P-3m1 (No. 164), 25 atoms in the conventional cell
Cell: a = 5.636 Å, c = 11.359 Å
Ba ×2 at 0.6667 0.3333 0.0923; neighbours 12 O at 2.82–2.89 Å
Ba ×2 at 0.6667 0.3333 0.7100; neighbours 12 O at 2.75–2.89 Å
Ba ×1 at 0.0000 0.0000 0.5000; neighbours 12 O at 2.77–2.82 Å
V ×1 at 0.0000 0.0000 0.0000; neighbours 6 O at 1.90 Å, 2 V at 2.47 Å
V ×2 at 0.6667 0.3333 0.4065; neighbours 6 O at 1.94–2.02 Å
V ×2 at 0.0000 0.0000 0.7828; neighbours 6 O at 1.89–1.98 Å, 1 V at 2.47 Å
O ×6 at 0.8464 0.1536 0.8969; neighbours 2 V at 1.90–1.98 Å, 4 Ba at 2.75–2.83 Å
O ×6 at 0.8340 0.1660 0.3027; neighbours 2 V at 1.89–2.02 Å, 4 Ba at 2.77–2.89 Å
O ×3 at 0.5000 0.0000 0.5000; neighbours 2 V at 1.94 Å, 4 Ba at 2.82–2.89 Å
Volume 62.5 Å³ per formula unit, formation energy -2.934 eV/atom

LiIn2
Space group Fd-3m (No. 227), 48 atoms in the conventional cell, origin choice 2
Cell: a = 10.328 Å
Li ×16 at 0.7500 0.7500 0.5000; neighbours 6 In at 2.80 Å
In ×32 at 0.4804 0.4804 0.7696; neighbours 3 Li at 2.80 Å, 3 In at 3.08 Å
Volume 68.9 Å³ per formula unit, formation energy -0.030 eV/atom

RbMg6Al
Space group Pm (No. 6), 8 atoms in the conventional cell
Cell: a = 6.535 Å, b = 4.662 Å, c = 7.585 Å, β = 97.58 °
*/
Marra does not believe the incident will have a major impact on bird populations and says it's important to keep it in perspective.
Although he understands the shock many people felt about the deaths, there are far greater threats for such birds, he said.
"It pales in comparison to the numerous other, much more significant threats, such as free-ranging cats, buildings, wind turbines, electrocution," Marra said.
"There's a variety of other much more significant threats that these birds constantly have to battle with both in the fall and in the spring during migratory journeys."
Don McAlpine, the head of zoology at the New Brunswick Museum, is still examining several hundred of the dead birds to try to identify their species.
There were a large number of red-eyed vireos, several types of warblers, including parula, black-and-white, magnolias and redstarts, as well as a few thrushes and rose-breasted grosbeaks, he said.
It's possible there may have also been some endangered species, such as the olive-sided flycatcher and Canada warbler, which are on the federal government's species at risk registry, said McAlpine.
Several of the birds have also been sent to the Atlantic Veterinary College in Prince Edward Island for necropsies to determine if there were any underlying conditions or external factors that may have contributed to the bird deaths.